
20 April 2012

How Do Norks Keep Getting Away With It?

What follows is numbers from a calculation that someone left in the article.
____________
# Relaxed crystal structures (calculated, machine-learned potential, ±0.07 eV per atom)

RbMgCr3O8
Space group P1 (No. 1), 13 atoms in the conventional cell
Cell: a = 5.227 Å, b = 5.294 Å, c = 6.926 Å, α = 88.93 °, β = 88.96 °, γ = 64.58 °
Rb ×1; neighbours 10 O at 2.58–3.41 Å
Mg ×1; neighbours 4 O at 2.01–2.13 Å
Cr ×1; neighbours 4 O at 1.66–1.81 Å
Cr ×1; neighbours 4 O at 1.60–1.81 Å
Cr ×1; neighbours 6 O at 1.95–2.01 Å
O ×1; neighbours 2 Cr at 1.81–1.96 Å, 1 Mg at 2.01 Å, 1 Rb at 2.64 Å
O ×1; neighbours 2 Cr at 1.71–1.95 Å, 1 Rb at 2.60 Å
O ×1; neighbours 2 Cr at 1.66–1.98 Å, 1 Rb at 2.58 Å
O ×1; neighbours 2 Cr at 1.80–2.01 Å, 1 Mg at 2.02 Å, 1 Rb at 2.70 Å
O ×1; neighbours 2 Cr at 1.81–2.00 Å, 1 Mg at 2.07 Å
O ×1; neighbours 2 Cr at 1.65–1.97 Å
O ×1; neighbours 1 Cr at 1.60 Å, 3 Rb at 2.77–3.39 Å
O ×1; neighbours 1 Cr at 1.71 Å, 1 Mg at 2.13 Å, 3 Rb at 2.80–3.41 Å
Volume 173.0 Å³ per formula unit, formation energy -25.96 eV per formula unit

Tb12Os5C15
Space group P-62m (No. 189), 32 atoms in the conventional cell
Cell: a = 10.674 Å, c = 5.052 Å
Tb ×6; neighbours 6 C at 2.38–2.92 Å, 3 Os at 3.05–3.22 Å, 9 Tb at 3.42–3.75 Å
Tb ×3; neighbours 8 C at 2.55–2.82 Å, 4 Os at 3.17–3.84 Å, 11 Tb at 3.75–3.99 Å
Tb ×3; neighbours 4 C at 2.50–2.53 Å, 4 Os at 3.22 Å, 9 Tb at 3.49–3.99 Å
Os ×3; neighbours 3 C at 1.87–2.03 Å, 2 Os at 2.96 Å, 8 Tb at 3.05–3.84 Å
Os ×2; neighbours 3 C at 1.91 Å, 9 Tb at 3.17–3.22 Å
C ×6; neighbours 1 Os at 1.91 Å, 5 Tb at 2.50–2.82 Å
C ×3; neighbours 1 C at 1.33 Å, 1 Os at 1.87 Å, 4 Tb at 2.52–2.72 Å
C ×3; neighbours 1 C at 1.33 Å, 6 Tb at 2.53–2.92 Å
C ×3; neighbours 2 Os at 2.03 Å, 4 Tb at 2.38–2.53 Å
Volume 498.5 Å³ per formula unit, formation energy -13.14 eV per formula unit
Same arrangement of atoms: Sm12Os5C15, Dy12Os5C15, Pr12Re5C15, Er12Os5C15

Ca9CoP7O28
Space group R3c (No. 161), 270 atoms in the conventional cell
Cell: a = 10.290 Å, c = 36.903 Å
Ca ×18; neighbours 8 O at 2.30–2.73 Å
Ca ×18; neighbours 8 O at 2.31–2.62 Å
Ca ×18; neighbours 9 O at 2.38–2.87 Å
Co ×6; neighbours 6 O at 2.00–2.02 Å
P ×18; neighbours 4 O at 1.51–1.59 Å
P ×18; neighbours 4 O at 1.52–1.56 Å
P ×6; neighbours 4 O at 1.54 Å
O ×18; neighbours 1 P at 1.56 Å, 1 Co at 2.02 Å, 2 Ca at 2.45–2.49 Å
O ×18; neighbours 1 P at 1.52 Å, 3 Ca at 2.30–2.63 Å
O ×18; neighbours 1 P at 1.59 Å, 1 Co at 2.00 Å, 2 Ca at 2.49–2.50 Å
O ×18; neighbours 1 P at 1.54 Å, 3 Ca at 2.37–2.45 Å
O ×18; neighbours 1 P at 1.51 Å, 2 Ca at 2.33–2.59 Å
O ×18; neighbours 1 P at 1.52 Å, 3 Ca at 2.33–2.58 Å
O ×18; neighbours 1 P at 1.53 Å, 3 Ca at 2.38–2.59 Å
O ×18; neighbours 1 P at 1.52 Å, 3 Ca at 2.45–2.73 Å
O ×18; neighbours 1 P at 1.54 Å, 3 Ca at 2.31–2.87 Å
O ×6; neighbours 1 P at 1.54 Å, 3 Ca at 2.51 Å
Volume 564.0 Å³ per formula unit, formation energy -139.84 eV per formula unit
Same arrangement of atoms: Ca9CrP7O28, Ca9InP7O28, Sr9LuV7O28, Sr9TmV7O28

Mg2AcCe
Space group Fm-3m (No. 225), 16 atoms in the conventional cell
Cell: a = 7.975 Å
Ac ×4; neighbours 8 Mg at 3.45 Å, 6 Ce at 3.99 Å
Ce ×4; neighbours 8 Mg at 3.45 Å, 6 Ac at 3.99 Å
Mg ×8; neighbours 4 Ac at 3.45 Å, 4 Ce at 3.45 Å
Volume 126.8 Å³ per formula unit, formation energy -0.34 eV per formula unit
Same arrangement of atoms: Mg2LaEr, Be2PdPt, CaGdHg2, DyLuHg2

P2N4TeO14
Space group P1 (No. 1), 21 atoms in the conventional cell
Cell: a = 6.262 Å, b = 6.384 Å, c = 9.258 Å, α = 82.30 °, β = 72.75 °, γ = 65.68 °
Te ×1; neighbours 3 O at 2.02–2.33 Å
P ×1; neighbours 4 O at 1.46–1.70 Å
____________
The article goes on here.

They're almost Phineas-and-Ferb-like in their ability to attack their southern cousins and suffer no repercussions.

Restraint in the face of such provocation is unusual, in particular for the United States, which has not been shy about using military force when it or its allies are attacked. For example, Manuel Noriega’s military forces harassed Americans in Panama and killed a U.S. marine; the United States invaded and deposed Noriega. In 1986, Libya bombed a West Berlin disco frequented by U.S. servicemen; the U.S. military launched air strikes in Libya, killing Muammar al-Qaddafi’s daughter.

North Korea escapes such punishment thanks to a powerful deterrent. The first leg of Pyongyang’s strategic triad is its “madman” image: the idea that the country might react to retaliation by plunging the peninsula into general war. North Korean officials are not irrational, as so often depicted in the media. Rather, they are following in the tradition of U.S. President Richard Nixon, who spoke of feigning irrationality in order to intimidate his adversaries. Through its wild rhetoric and behavior at home and abroad, Pyongyang has told the world that in the international game of chicken, it will not swerve -- that it is so ready to fight that it will starve its people and devote a quarter of its economy to defense, hack up enemy soldiers with an axe, and even try to assassinate presidents. This reputation has helped convince CFC’s leaders that they cannot rely upon the normal rules of deterrence, that with such an opponent, tit-for-tat retaliation is too risky and too likely to lead to all-out war.

Make no mistake: no one thinks that North Korea would actually win that war. The country is dwarfed economically by South Korea, and the military balance long ago shifted against the North. In the late 1990s, military analysts concluded that CFC would prevail should a war ever be fought, and the ensuing two decades of famine and energy shortages have only weakened North Korea’s position. But even though Pyongyang would lose this war, no one wants to fight it, either. North Korea can still inflict terrible pain on South Korea (and possibly, with its ballistic missiles, on nearby Japan). The city of Seoul, home to more than ten million people, lies well within range of North Korean artillery. North Korea’s leaders know that a second Korean war would be an existential war -- that neither the regime nor they themselves would survive a defeat -- and so they would have an incentive to use every weapon in their arsenal, including weapons of mass destruction. Is North Korea so crazy that if CFC carried out an act of limited retaliation, the country would start a war that would end in its own certain destruction? No one wants to find out.

What do you think? Why does the West keep letting the Norks off the hook?

(calculated results from elsewhere)
# Crystal structures (calculated, ±0.05 eV/atom)

### Nd6Mo10O39
Space group C2/c (No. 15), 220 atoms in the conventional cell
Cell: a = 12.335 Å, b = 19.809 Å, c = 13.822 Å, β = 100.90 °
Nd ×8 at 0.1267 0.6552 0.6472
Nd ×8 at 0.4100 0.5603 0.4162
Nd ×8 at 0.0871 0.6486 0.0855
Mo ×8 at 0.1938 0.3069 0.8814
Mo ×8 at 0.6831 0.4994 0.3610
Mo ×8 at 0.9059 0.4799 0.1388
Mo ×8 at 0.8971 0.7838 0.6380
Mo ×8 at 0.0864 0.8453 0.1616
O ×8 at 0.8580 0.3430 0.7335
O ×8 at 0.7780 0.4355 0.8882
O ×8 at 0.7918 0.7807 0.1291
O ×8 at 0.5766 0.5020 0.4343
O ×8 at 0.3751 0.5030 0.2654
O ×8 at 0.2722 0.6455 0.8006
O ×8 at 0.0542 0.7607 0.1403
O ×8 at 0.8921 0.6707 0.0314
O ×8 at 0.2288 0.4949 0.9151
O ×4 at 0.0000 0.8776 0.2500
O ×8 at 0.9577 0.5848 0.5665
O ×8 at 0.9649 0.1377 0.1465
O ×8 at 0.9548 0.1108 0.9473
O ×8 at 0.2531 0.5780 0.6078
O ×8 at 0.7393 0.2981 0.9198
O ×8 at 0.1037 0.4461 0.2431
O ×8 at 0.6734 0.6614 0.0740
O ×8 at 0.9558 0.7213 0.5693
O ×8 at 0.8914 0.2484 0.2576
O ×8 at 0.9851 0.4470 0.6402
Volume 829.1 Å³ per formula unit, formation energy -2.563 eV/atom

### K2ZnH8N4
Space group P-1 (No. 2), 30 atoms in the conventional cell
Cell: a = 6.616 Å, b = 7.432 Å, c = 7.787 Å, α = 73.33 °, β = 85.27 °, γ = 64.21 °
K ×2 at 0.7501 0.5032 0.8661
K ×2 at 0.7074 0.5582 0.3249
Zn ×2 at 0.7847 0.0998 0.2282
H ×2 at 0.8984 0.8167 0.9221
H ×2 at 0.8811 0.8503 0.7117
H ×2 at 0.4903 0.1268 0.0257
H ×2 at 0.7050 0.1186 0.9142
H ×2 at 0.6779 0.1537 0.5282
H ×2 at 0.4663 0.1563 0.4442
H ×2 at 0.8823 0.2307 0.6549
H ×2 at 0.9118 0.7589 0.4606
N ×2 at 0.0076 0.2332 0.1800
N ×2 at 0.5957 0.1977 0.9960
N ×2 at 0.5733 0.2258 0.4155
N ×2 at 0.9598 0.7816 0.3310
Volume 164.9 Å³ per formula unit, formation energy -0.380 eV/atom

MnTc2As
Space group Fm-3m (No. 225), 16 atoms in the conventional cell
Cell: a = 5.991 Å
Mn ×4 at 0.0000 0.5000 0.0000
Tc ×8 at 0.7500 0.2500 0.2500
As ×4 at 0.5000 0.5000 0.0000
Volume 53.8 Å³ per formula unit, formation energy -0.193 eV/atom
Same arrangement of atoms: TiTa2W, Y2RuRh, LiAg2Pb, YAg2In

SrCa2N2
Space group C2/c (No. 15), 20 atoms in the conventional cell
Cell: a = 3.901 Å, b = 6.759 Å, c = 14.248 Å, β = 90.17 °
Sr ×4 at 0.0000 0.9995 0.2500
Ca ×8 at 0.4996 0.8328 0.9258
N ×8 at 0.4975 0.8333 0.3774
Volume 93.9 Å³ per formula unit, formation energy -0.677 eV/atom


Relaxed crystal structures (computed, ±0.03 eV/atom)

Li17Ag12F29
Space group F-43m (No. 216), 232 atoms in the conventional cell
Cell: a = 15.004 Å
Li ×16 at 0.8584 0.1416 0.8584; neighbours 3 F at 1.75 Å
Li ×16 at 0.8252 0.1748 0.6748; neighbours 4 F at 1.81–1.95 Å
Li ×16 at 0.6368 0.3632 0.3632; neighbours 4 F at 1.77–1.81 Å
Li ×4 at 0.5000 0.0000 0.0000; neighbours 4 F at 1.78 Å
Li ×16 at 0.3534 0.1466 0.6466; neighbours 3 F at 1.73 Å
Ag ×24 at 0.5000 0.2990 0.5000; neighbours 6 F at 2.43–2.46 Å
Ag ×24 at 0.2500 0.0031 0.7500; neighbours 4 F at 2.65 Å
F ×4 at 0.7500 0.2500 0.7500; neighbours 4 Li at 1.95 Å
F ×48 at 0.6091 0.2490 0.3909; neighbours 2 Li at 1.73–1.81 Å, 3 Ag at 2.43–2.65 Å
F ×48 at 0.6087 0.2487 0.6087; neighbours 2 Li at 1.75–1.81 Å, 1 Ag at 2.43 Å
F ×16 at 0.5686 0.4314 0.4314; neighbours 2 Li at 1.77 Å, 3 Ag at 2.46 Å
Volume 844.4 Å³ per formula unit, formation energy -2.209 eV/atom

ErTaO3
Space group Pm-3m (No. 221), 5 atoms in the conventional cell
Cell: a = 3.991 Å
Er ×1 at 0.0000 0.0000 0.0000; neighbours 12 O at 2.82 Å
Ta ×1 at 0.5000 0.5000 0.5000; neighbours 6 O at 2.00 Å

By: Brant

1 comment:

-- a table of results --
Relaxed crystal structures (calculated, from a machine-learned potential, ±0.03 eV per atom)

### MoWTe2SeS
Space group P3m1 (No. 156), 12 atoms in the conventional cell
Cell: a = 3.354 Å, c = 35.758 Å
Te ×1 at 0.0000 0.0000 0.3372; neighbours 3 W at 2.69 Å
Te ×1 at 0.0000 0.0000 0.7052; neighbours 3 Mo at 2.69 Å
Te ×1 at 0.0000 0.0000 0.2326; neighbours 3 W at 2.69 Å
Te ×1 at 0.0000 0.0000 0.6010; neighbours 3 Mo at 2.69 Å
Mo ×1 at 0.0000 0.0000 0.0958; neighbours 6 Se at 2.54 Å
Mo ×1 at 0.3333 0.6667 0.6532; neighbours 6 Te at 2.69 Å, 6 Mo at 3.35 Å
W ×1 at 0.0000 0.0000 0.4690; neighbours 6 S at 2.45 Å
W ×1 at 0.3333 0.6667 0.2849; neighbours 6 Te at 2.69 Å, 6 W at 3.35 Å
Se ×1 at 0.3333 0.6667 0.0500; neighbours 3 Mo at 2.54 Å
Se ×1 at 0.3333 0.6667 0.1417; neighbours 3 Mo at 2.54 Å
S ×1 at 0.3333 0.6667 0.4269; neighbours 3 W at 2.45 Å
S ×1 at 0.3333 0.6667 0.5111; neighbours 3 W at 2.45 Å
Volume 174.2 Å³ per formula unit, formation energy -2.70 eV per formula unit

---

### MoWTeSe2S
Space group P3m1 (No. 156), 12 atoms in the conventional cell
Cell: a = 3.300 Å, c = 35.029 Å
Te ×1 at 0.6667 0.3333 0.7126; neighbours 3 W at 2.68 Å, 6 Te at 3.30 Å
Te ×1 at 0.6667 0.3333 0.6046; neighbours 3 W at 2.69 Å, 6 Te at 3.30 Å
Mo ×1 at 0.6667 0.3333 0.1018; neighbours 6 S at 2.44 Å
Mo ×1 at 0.0000 0.0000 0.2792; neighbours 6 Se at 2.52 Å
W ×1 at 0.6667 0.3333 0.4632; neighbours 6 Se at 2.53 Å
W ×1 at 0.0000 0.0000 0.6587; neighbours 6 Te at 2.68 Å, 6 W at 3.30 Å
Se ×1 at 0.6667 0.3333 0.3265; neighbours 3 Mo at 2.52 Å
Se ×1 at 0.0000 0.0000 0.4157; neighbours 3 W at 2.53 Å
Se ×1 at 0.0000 0.0000 0.5107; neighbours 3 W at 2.53 Å
Se ×1 at 0.6667 0.3333 0.2319; neighbours 3 Mo at 2.53 Å
S ×1 at 0.0000 0.0000 0.0585; neighbours 3 Mo at 2.44 Å
S ×1 at 0.0000 0.0000 0.1452; neighbours 3 Mo at 2.44 Å
Volume 165.1 Å³ per formula unit, formation energy -3.35 eV per formula unit

---

### Mo3WTe4Se2S2
Space group P3m1 (No. 156), 12 atoms in the conventional cell
Cell: a = 3.359 Å, c = 34.818 Å
Te ×1 at 0.0000 0.0000 0.7066; neighbours 3 W at 2.69 Å
Te ×1 at 0.3333 0.6667 0.0417; neighbours 3 Mo at 2.69 Å
Te ×1 at 0.3333 0.6667 0.1486; neighbours 3 Mo at 2.69 Å
Te ×1 at 0.0000 0.0000 0.5993; neighbours 3 W at 2.69 Å
Mo ×1 at 0.0000 0.0000 0.0951; neighbours 6 Te at 2.69 Å, 6 Mo at 3.36 Å
Mo ×1 at 0.0000 0.0000 0.4658; neighbours 6 S at 2.45 Å
Mo ×1 at 0.3333 0.6667 0.2890; neighbours 6 Se at 2.54 Å
W ×1 at 0.3333 0.6667 0.6530; neighbours 6 Te at 2.69 Å, 6 W at 3.36 Å
Se ×1 at 0.0000 0.0000 0.3361; neighbours 3 Mo at 2.54 Å
Se ×1 at 0.0000 0.0000 0.2420; neighbours 3 Mo at 2.54 Å
S ×1 at 0.3333 0.6667 0.4227; neighbours 3 Mo at 2.45 Å
S ×1 at 0.3333 0.6667 0.5088; neighbours 3 Mo at 2.45 Å
Volume 340.2 Å³ per formula unit, formation energy -5.61 eV per formula unit

---

### Mo3WTe4Se2S2
Space group P3m1 (No. 156), 12 atoms in the conventional cell
Cell: a = 3.360 Å, c = 35.539 Å
Te ×1 at 0.3333 0.6667 0.3381; neighbours 3 W at 2.69 Å
Te ×1 at 0.3333 0.6667 0.7051; neighbours 3 Mo at 2.69 Å
Te ×1 at 0.3333 0.6667 0.2330; neighbours 3 W at 2.69 Å
Te ×1 at 0.3333 0.6667 0.6004; neighbours 3 Mo at 2.69 Å
Mo ×1 at 0.3333 0.6667 0.0956; neighbours 6 Se at 2.54 Å
Mo ×1 at 0.3333 0.6667 0.4689; neighbours 6 S at 2.45 Å
Mo ×1 at 0.6667 0.3333 0.6529; neighbours 6 Te at 2.69 Å, 6 Mo at 3.36 Å
W ×1 at 0.6667 0.3333 0.2856; neighbours 6 Te at 2.69 Å, 6 W at 3.36 Å
Se ×1 at 0.6667 0.3333 0.0496; neighbours 3 Mo at 2.54 Å

  1. i guess its the cost of life. In the bigger scheme of things small amounts of lives are lost by the South, but slowly the whole Powercenter of the North is eroded the South does well and moves on.
    It is cheaper in costs of lives to let the north fail by its own decrepit system than to accelerate it and risk millions of lives to WMDs.
    Consider that Economically SK is doing very very well. it just more to look forward too, and they are very secure about their superiority.
